Crystal structures (computed, ±0.05 eV/atom)

### Cu3La4MoO12
Space group P2_1/m (No. 11), 40 atoms in the conventional cell
Cell: a = 6.845 Å, b = 10.914 Å, c = 7.910 Å, β = 90.06 °
La ×4; neighbours 8 O at 2.39–2.79 Å
La ×4; neighbours 8 O at 2.43–2.78 Å
Cu ×2; neighbours 3 O at 1.83–1.97 Å
Cu ×2; neighbours 3 O at 1.84–1.97 Å
Cu ×2; neighbours 3 O at 1.84–1.97 Å
Mo ×2; neighbours 5 O at 1.81–1.90 Å
O ×2; neighbours 1 Mo at 1.82 Å, 2 La at 2.77 Å
O ×4; neighbours 1 Mo at 1.90 Å, 3 La at 2.48 Å
O ×4; neighbours 1 Cu at 1.84 Å, 3 La at 2.43–2.48 Å
O ×4; neighbours 1 Cu at 1.84 Å, 3 La at 2.39–2.48 Å
O ×4; neighbours 1 Cu at 1.83 Å, 3 La at 2.41–2.46 Å
O ×2; neighbours 1 Mo at 1.82 Å, 2 La at 2.79 Å
O ×2; neighbours 1 Mo at 1.81 Å, 2 La at 2.78 Å
O ×2; neighbours 3 Cu at 1.97 Å, 2 La at 2.73 Å
Volume 295.4 Å³ per formula unit, formation energy -2.586 eV/atom

---

### LiBaAs
Space group P-6m2 (No. 187), 3 atoms in the conventional cell
Cell: a = 4.493 Å, c = 4.541 Å
Ba ×1; neighbours 6 As at 3.45 Å, 6 Li at 3.45 Å, 8 Ba at 4.49–4.54 Å
Li ×1; neighbours 3 As at 2.59 Å, 6 Ba at 3.45 Å
As ×1; neighbours 3 Li at 2.59 Å, 6 Ba at 3.45 Å
Volume 79.4 Å³ per formula unit, formation energy -1.121 eV/atom
Same arrangement of atoms: SmPtP, UCuSi, GdCuSi, LaCuSi

---

### Ca5Nb5O17
Space group P2_1/c (No. 14), 108 atoms in the conventional cell
Cell: a = 7.721 Å, b = 5.466 Å, c = 32.156 Å, β = 96.98 °
Ca ×4; neighbours 8 O at 2.40–2.93 Å
Ca ×4; neighbours 9 O at 2.35–3.12 Å
Ca ×4; neighbours 7 O at 2.30–2.49 Å
Ca ×4; neighbours 8 O at 2.33–2.54 Å
Ca ×4; neighbours 10 O at 2.29–3.09 Å
Nb ×4; neighbours 6 O at 1.79–2.29 Å
Nb ×4; neighbours 6 O at 1.83–2.26 Å
Nb ×4; neighbours 6 O at 1.84–2.18 Å
Nb ×4; neighbours 6 O at 1.84–2.20 Å
Nb ×2; neighbours 6 O at 1.97–2.04 Å
Nb ×2; neighbours 6 O at 1.98–2.03 Å
O ×4; neighbours 1 Nb at 1.83 Å, 3 Ca at 2.36–2.52 Å
O ×4; neighbours 2 Nb at 1.99 Å, 2 Ca at 2.49–2.80 Å
O ×4; neighbours 2 Nb at 1.97–2.08 Å, 2 Ca at 2.31–2.47 Å
O ×4; neighbours 2 Nb at 2.01 Å, 2 Ca at 2.40–2.62 Å
O ×4; neighbours 1 Nb at 1.84 Å, 3 Ca at 2.40–2.44 Å
O ×4; neighbours 2 Nb at 1.96–2.11 Å, 2 Ca at 2.29–2.43 Å
O ×4; neighbours 2 Nb at 2.01 Å, 2 Ca at 2.33–2.35 Å
O ×4; neighbours 2 Nb at 1.98 Å, 3 Ca at 2.40–3.12 Å
O ×4; neighbours 2 Nb at 1.84–2.26 Å, 2 Ca at 2.52–2.93 Å
O ×4; neighbours 2 Nb at 1.97–2.20 Å, 3 Ca at 2.35–2.75 Å
O ×4; neighbours 2 Nb at 1.98–2.18 Å, 3 Ca at 2.36–2.75 Å
O ×4; neighbours 2 Nb at 2.03 Å, 3 Ca at 2.44–2.69 Å
O ×4; neighbours 1 Nb at 1.79 Å, 2 Ca at 2.30–2.41 Å
O ×4; neighbours 2 Nb at 2.04 Å, 3 Ca at 2.43–2.69 Å
O ×4; neighbours 2 Nb at 1.84–2.29 Å, 2 Ca at 2.54–2.84 Å
O ×4; neighbours 2 Nb at 1.98 Å, 2 Ca at 2.35–2.55 Å
O ×4; neighbours 1 Nb at 1.87 Å, 3 Ca at 2.40–2.46 Å
Volume 336.7 Å³ per formula unit, formation energy -3.175 eV/atom

---

### Na2S
Space group Pnma (No. 62), 12 atoms in the conventional cell
Cell: a = 7.069 Å, b = 4.280 Å, c = 8.296 Å
Na ×4; neighbours 4 S at 2.72–2.79 Å
Na ×4; neighbours 5 S at 2.85–3.23 Å
S ×4; neighbours 9 Na at 2.72–3.23 Å
Volume 62.7 Å³ per formula unit, formation energy -1.246 eV/atom

---

### MgHfZn2
Space group Fm-3m (No. 225), 16 atoms in the conventional cell
Cell: a = 6.516 Å
Hf ×4; neighbours 8 Zn at 2.82 Å, 6 Mg at 3.26 Å
Mg ×4; neighbours 8 Zn at 2.82 Å, 6 Hf at 3.26 Å
Zn ×8; neighbours 4 Mg at 2.82 Å, 4 Hf at 2.82 Å
Volume 69.2 Å³ per formula unit, formation energy -0.117 eV/atom
Same arrangement of atoms: LaHg2Tl, NaAcIn2, LaErTl2, HoTmCd2

---

Count the lines further up that hold "conventional".

5